Advisors provide a continuous flow of information on the topics covered by each practice, including consultant insights and reports from the front lines, analyses of trends, and breaking new ideas. Advisors are delivered directly to your email inbox, and are also available in the resource library.

Cognitive Computing 2017: What’s Up and Where to Begin?

Curt Hall

As 2017 gets underway, I want to comment on a technology I see as poised for a breakout year: cognitive computing. We are now seeing a considerable amount of innovation in the development and application of cognitive computing across almost every industry. As a result, we recommend that companies start examining how they can benefit from applying cognitive computing in their organizations.

The Essence of an Adaptive Learning Organization

Steve Bell, Karen Whitley Bell

A Lean management system encourages those closest to the customer, those who best understand the work, to own their processes, solve their problems, and make their own improvements and innovations, guided by the strategic priorities of the overall organization.

The Coming Backlash Boom?

Robert Charette

The societal effects of AI-driven automation and the like are just beginning to be felt in earnest. The one thing that seems to be certain: over the next decades, companies and countries should be preparing for more political risk and uncertainty, and revamp their enterprise risk management approaches accordingly.

Effective Execution of Business Strategy with EA

Brian Cameron

With EA, organization leaders can more readily improve the effectiveness, efficiency, and responsiveness of their enterprise. Effective EA is the key to enabling the enterprise to address orders-of-magnitude increases in complexity and orders-of-magnitude increases in the rate of change.

Approaches to NoSQL Analytics

Jeff Carr

In the history of NoSQL data, there have been many approaches to solving the problem of performing analytics on it. Not all of these approaches are able to solve all problems in NoSQL analytics — they vary greatly in their expressiveness and flexibility.

Using Crowds to Process Information Spaces

Joseph Feller

This Advisor looks at how crowds can be used to organize, evaluate, and filter large information spaces. Specifically, let’s look at the way crowds have been leveraged to “make sense of” large product ranges, huge media databases, and the Web itself.

Digital Risk and the Need for Cyber Liability Insurance

Maxime Rieman

There is significant potential value for companies of all sizes in reviewing their potential financial vulnerability in the case of a cyberattack, as well as determining whether purchasing (or increasing their) cyber insurance could provide the protection to keep them in business.

Business Architecture Framework for Digitizing Business

William Ulrich

Business architecture provides a holistic business perspective of a business ecosystem based on a clearly defined, time-tested framework. Core business architecture domains include capabilities, value streams, information, and organization. The extended view of business architecture includes strategies and policies that drive actions and investments, external and internal stakeholders that receive and participate in value delivery, the products and services a business delivers, the initiatives in which a business invests, and the metrics that enable business performance management.

Managing Time for Effective Leadership

Moshe Cohen

As a manager and a leader it's imperative for you to develop good habits, systems, and strategies around time management, both for your own effectiveness and for the benefit of the people you lead.

Data Breach Insurance Trends

Curt Hall

According to our research, current adoption of data breach protection insurance is fairly limited. This is somewhat surprising, as I had expected usage to be considerably higher due to the many high-profile data breaches appearing in the news.

Top Intriguing Agile Product & Project Management Articles for 2016

Karen Coburn

Here are the Agile Product Management & Software Engineering Excellence articles that garnered the most feedback from Cutter Members and clients in 2016. Look for these lists from each of our four practice areas, and rediscover Cutter's most intriguing articles of the year!

Top Intriguing Business Technology & Digital Transformation Strategies Articles for 2016

Karen Coburn

As has been our tradition for the last several years, we've compiled the five most intriguing articles published by the Business Technology & Digital Transformation Strategies practice this year for today's Advisor. How did we come up with this list? We chose the articles that garnered the most feedback from Cutter Members and clients and those that created controversy among Cutter Senior Consultants and Fellows.

Top Intriguing Cutter Business Technology Journal Articles for 2016

Karen Coburn

As has been our tradition for the last several years, we've compiled the five most intriguing articles published by the Cutter IT Journal this year for today's Advisor. How did we come up with this list? We chose the articles that garnered the most feedback from Cutter Members and clients and those that created controversy among Cutter Senior Consultants and Fellows. Your questions and comments don't only make it possible to create lists like this — they help focus Cutter's Senior Consultants' research on the areas that are most important to organizations like yours.

Top Intriguing Business & Enterprise Architecture Articles for 2016

Karen Coburn

As has been our tradition for the last several years, we've compiled the five most intriguing articles published by the Business & Enterprise Architecture practice for today's Advisor. How did we come up with this list? We chose the articles that garnered the most feedback from Cutter Members. Your questions and comments not only make it possible to create lists like this, they help focus Cutter's Senior Consultants' research on the areas that are most important to organizations like yours. So please keep your feedback coming.

Top Intriguing Data Analytics & Digital Technologies Articles for 2016

Karen Coburn

As has been our tradition for the last several years, we've compiled the five most intriguing articles published by the Data Analytics & Digital Technologies practice this year for today's Advisor. How did we come up with this list? We chose the articles that garnered the most feedback from Cutter Members and clients and those that created controversy among Cutter Senior Consultants and Fellows.

The Outcome Design Challenge

Mike Clark

Outcomes are becoming the moments of truth for customers and employees alike, developing into the points where value is created for the business. Shifting the dial is not about changing capabilities; it’s about changing the way organizations look at what people really need and delivering that as an outcome. This is a competitive differentiator now and will become an essential hygiene factor for competing tomorrow.

Near-Term Opportunities of Cognitive Computing — 3 Examples

Donald Reifer

In this Advisor, the author explores how cognitive technology can be used “in the small” with benefit today as potential users wait for it to scale for use “in the large.” The author shares three operational scenarios to show how firms could build tools to put cognitive computing techniques to work today.

The Importance of Time in the IoT

Sean Lorenz

As our world becomes more and more connected, the need for precisely timed predictive sensor fusion algorithms is essential for business success.

Engaging Enterprise Architects in Acquisitions

Stefan Henningsson, Gustav Toppenberg

Engaging enterprise architecture (EA) in the acquisition process allows the acquisition team to plan, execute, and evaluate acquisitions within a strategic planning framework that improves acquisition performance without compromising orga­nizational performance.

Adoption Trends for Data Breach Remediation Plans

Curt Hall

Data breaches are front and center in the news again. And with the hacking of the US Democratic National Committee's (DNC) servers, allegedly by Russian security services in an effort to influence the outcome of the American presidential election, and Yahoo's latest announcement of a yet another hack involving data associated with more than one billion (!) accounts, it is obvious that no system should ever be considered entirely safe from breaches, regardless of the data security and protection solutions in place.

Leveraging Business Capabilities in Digital Transformation

William Ulrich

Business capabilities are a foundational business architecture domain. Capabilities play the role of anchoring business perspectives for a wide variety of transformation scenarios, including digital transformation. Coupled with value stream, organization, information, product, strategy, and initiative mapping, capabilities provide a central focal point for exposing multidimensional aspects of a business ecosystem.

Tackling Technology Debt

Ram Reddy

It is nearly impossible to prevent technology debt from being created — ­product/service lifecycles are getting shorter, making time to market an imperative for which taking shortcuts becomes a necessity. However, the size and scope of the ­technology debt being created can be contained, and on rare occasions some technology debt can be ­prevented, with proper analysis of the impact of a ­proposed workaround on business process agility/scalability.

How Cognitive Computing Architectures Facilitate Processing

Curt Hall

Cognitive computing requires more than just a collection of advanced algorithms. It involves the use of massively parallel processing (MPP) architectures to coordinate the interaction of the various natural language processing (NLP), machine learning (ML), statistical, and other algorithms as well as the retrieval and integration of data acquired from different systems. This enables processing to arrive at an intelligent decision or outcome when analyzing large volumes of data or interpreting a user’s natural language question.

Fintech and the Digitization of Financial Services — An Introduction

Philip O'Reilly

We hope the articles in this issue of CBTJ will advance the state of the knowledge for all readers, regardless of your specific area of interest in fintech. Whether you wish to gain an overview of the emerging fintech themes, broaden your knowledge of blockchain technology, or understand the impact these technologies are having on the insurance and payments industries, there are learnings for you here as you continue on your fintech journey. 

Measuring ROI for Social Media Initiatives

Akshay Mathur, Jagdish Bhandarkar, Shanmugam Periasamy

Generating new revenue streams, collaborating with customers and business partners, sensing customer sentiment — there are many reasons to adopt social media. But what is the best way to go about it, and how can you measure the results once you have? Is there a model for getting started?

Task.
How many lines below contain "exchange"?

Data.
~~~
Reaction thermochemistry, calculated (isolated molecules, 298.15 K, from a machine-learned potential, ±0.6 kcal/mol):

reaction	type	heat of reaction (kcal/mol)
NC(N)C(=O)OCCl + O → NC(N)C(=O)O + OCCl	hydrolysis of the C(=O)-O bond	-0.8
NC(N)C(=O)OCCl + ClCl → NC(N)C(=O)OC(Cl)Cl + Cl	chlorination of a saturated carbon	-25.3
NC(N)C(=O)OCCl + ClCl → NC(N)(Cl)C(=O)OCCl + Cl	chlorination of a saturated carbon	-33.7
NC(N)C(=O)OCCl + C → CC(N)N + O=COCCl	exchange of groups with methane	9.1
~~~

Answer.
1